Thank you for the link, I'll definitely read it when I get home from work. Christie has so many skeletons in his closet that I don't understand how anyone in the know thinks he's potential president material.
Thank you for the link, I'll definitely read it when I get home from work. Christie has so many skeletons in his closet that I don't understand how anyone in the know thinks he's potential president material.
I'm confused by the presence of a toaster oven in one of the photos and it doesn't look as though it's there for storage. Who keeps one of those in a bedroom?
I've posted this video before and I'm sharing it again because it's a great story about how Emma Thompson DGAF what people think of her.
Suspected? Nah, I've always been firm in my belief that he's a total schmuck. The NY Times published an article in early 2011 which reinforced my opinion.
Unrelated to the page above, numbers from a calculation:
## Crystal structures of VNiSi (calculated, ±1.9 kJ/mol)

1) Pnma, 36.5 Å³ per formula unit, relative energy 0.0 kJ/mol
   V: 5 Si at 2.51–2.57 Å, 6 Ni at 2.75–2.80 Å, 6 V at 2.92–3.54 Å
   Si: 4 Ni at 2.26–2.30 Å, 5 V at 2.51–2.57 Å
   Ni: 4 Si at 2.26–2.30 Å, 2 Ni at 2.62 Å, 6 V at 2.75–2.80 Å

2) Amm2, 35.6 Å³ per formula unit, relative energy 52.0 kJ/mol
   V: 5 Si at 2.65–2.75 Å, 7 Ni at 2.68–2.79 Å, 4 V at 2.74–2.93 Å
   V: 4 V at 2.61–2.93 Å, 7 Si at 2.69–2.75 Å, 5 Ni at 2.70–2.78 Å
   Si: 6 Ni at 2.30–2.42 Å, 6 V at 2.75 Å
   Si: 2 Ni at 2.25 Å, 4 Si at 2.29–2.45 Å, 6 V at 2.65–2.71 Å
   Si: 2 Ni at 2.25 Å, 4 Si at 2.29–2.43 Å, 6 V at 2.65–2.72 Å
   Ni: 4 Si at 2.25–2.32 Å, 2 Ni at 2.40 Å, 6 V at 2.75–2.79 Å
   Ni: 2 Si at 2.30–2.42 Å, 4 Ni at 2.33–2.43 Å, 6 V at 2.68–2.79 Å

## Crystal structures of NiMn2V3O8 (±2 kcal/mol)

A) R-3m, 150.9 Å³ per formula unit, relative energy 0.3 kcal/mol; a = 5.952 Å, c = 14.759 Å
   Mn: 4 O at 2.01 Å
   V: 6 O at 1.98–2.02 Å
   Ni: 6 O at 2.07 Å
   O: 1 Mn at 2.01 Å, 2 to 3 V at 1.98–2.02 Å, 0 to 1 Ni at 2.07 Å
B) P-1, 151.4 Å³ per formula unit, relative energy 0.0 kcal/mol; a = 5.925 Å, b = 5.961 Å, c = 5.970 Å, α = 119.1 °, β = 91.2 °, γ = 119.2 °
   Mn: 4 O at 2.01–2.03 Å
   V: 6 O at 1.89–2.07 Å
   Ni: 6 O at 2.05–2.09 Å
   O: 2 to 3 V at 1.89–2.07 Å, 1 Mn at 2.01–2.03 Å, 0 to 1 Ni at 2.05–2.09 Å
C) C2/m, 151.1 Å³ per formula unit, relative energy 0.3 kcal/mol; a = 10.266 Å, b = 5.986 Å, c = 6.003 Å, β = 125.0 °
   Mn: 4 O at 2.01 Å
   V: 6 O at 1.96–2.05 Å
   Ni: 6 O at 2.06 Å
   O: 2 to 3 V at 1.96–2.05 Å, 1 Mn at 2.01 Å, 0 to 1 Ni at 2.06 Å

## Relaxed crystal structure (±0.7 kcal/mol per atom)

### Li5Ni3V2O10
Space group P-1 (No. 2), 40 atoms in the conventional cell
Cell: a = 5.009 Å, b = 7.612 Å, c = 10.047 Å, α = 71.12 °, β = 79.58 °, γ = 71.51 °
Li ×2 at 0.5033 0.0018 0.2473
Li ×2 at 0.7865 0.8954 0.5011
Li ×2 at 0.7935 0.8947 0.9996
Li ×2 at 0.5998 0.2973 0.0071
Li ×2 at 0.5861 0.3060 0.5035
V ×2 at 0.9037 0.1844 0.2627
V ×2 at 0.8960 0.1946 0.7601
Ni ×1 at 0.0000 0.5000 0.5000
Ni ×2 at 0.3050 0.3991 0.2467
Ni ×1 at 0.0000 0.5000 0.0000
Ni ×2 at 0.3027 0.3994 0.7481
O ×2 at 0.9503 0.3459 0.8697
O ×2 at 0.9509 0.3412 0.3675
O ×2 at 0.6717 0.4316 0.1348
O ×2 at 0.6651 0.4386 0.6315
O ×2 at 0.8615 0.0491 0.1389
O ×2 at 0.8657 0.0345 0.6366
O ×2 at 0.7809 0.7504 0.3686
O ×2 at 0.7802 0.7492 0.8673
O ×2 at 0.5813 0.1565 0.3654
O ×2 at 0.5808 0.1549 0.8642
Volume 171.2 Å³ per formula unit, formation energy -954 kcal/mol

## Relaxed crystal structures (±1.2 kcal/mol per atom)

Li4Co3Ni3V2O16
Space group P1 (No. 1), 28 atoms in the conventional cell
Cell: a = 5.609 Å, b = 5.653 Å, c = 9.145 Å, α = 91.76 °, β = 90.81 °, γ = 119.31 °
Li ×1 at 0.6664 0.3277 0.9006; neighbours 4 O at 1.88–1.94 Å
Li ×1 at 0.9942 0.9923 0.9943; neighbours 4 O at 1.74–1.92 Å
Li ×1 at 0.9976 0.0036 0.4942; neighbours 4 O at 1.72–1.92 Å
Li ×1 at 0.3340 0.6747 0.3971; neighbours 4 O at 1.88–1.99 Å
V ×1 at 0.6597 0.3349 0.4962; neighbours 6 O at 1.76–2.10 Å
V ×1 at 0.3221 0.6463 0.9990; neighbours 6 O at 1.76–2.17 Å
Co ×1 at 0.8323 0.1741 0.2152; neighbours 6 O at 1.86–2.01 Å
Co ×1 at 0.3421 0.1719 0.2145; neighbours 6 O at 1.85–1.99 Å
Co ×1 at 0.1732 0.3449 0.7149; neighbours 6 O at 1.85–1.98 Å
Ni ×1 at 0.8258 0.6610 0.2155; neighbours 6 O at 1.83–2.17 Å
Ni ×1 at 0.6616 0.8288 0.7165; neighbours 6 O at 1.84–2.21 Å
Ni ×1 at 0.1701 0.8309 0.7157; neighbours 6 O at 1.84–2.16 Å
The page goes on here.
I don't see him often but I use a death stare when greeting him and I think he knows why.
Pasted in at this point: a data listing
____________
Relaxed crystal structures (calculated, from a machine-learned potential, ±0.7 kcal/mol per atom)

CeSe2
Space group Pnma (No. 62), 12 atoms in the conventional cell
Cell: a = 13.578 Å, b = 4.272 Å, c = 5.557 Å
Ce ×4 at 0.1396 0.7500 0.5464; neighbours 7 Se at 2.83–2.96 Å
Se ×4 at 0.2146 0.7500 0.0460; neighbours 4 Ce at 2.91–2.96 Å
Se ×4 at 0.9697 0.7500 0.2528; neighbours 3 Ce at 2.83 Å
Volume 80.6 Å³ per formula unit, formation energy -120 kcal/mol

---

CeSe2
Space group C2/m (No. 12), 36 atoms in the conventional cell
Cell: a = 16.732 Å, b = 5.515 Å, c = 10.760 Å, β = 107.59 °
Ce ×4 at 0.6696 0.5000 0.1397; neighbours 9 Se at 3.04–3.45 Å
Ce ×4 at 0.5051 0.0000 0.2640; neighbours 9 Se at 2.89–3.14 Å
Ce ×4 at 0.3636 0.5000 0.3775; neighbours 7 Se at 2.84–3.14 Å
Se ×8 at 0.3370 0.7587 0.1241; neighbours 2 Se at 2.66–2.85 Å, 4 Ce at 2.99–3.15 Å
Se ×4 at 0.5421 0.5000 0.3391; neighbours 5 Ce at 2.89–3.45 Å
Se ×4 at 0.3885 0.0000 0.4418; neighbours 4 Ce at 2.84–3.13 Å
Se ×4 at 0.6816 0.0000 0.2634; neighbours 4 Ce at 2.92–3.04 Å
Se ×4 at 0.5000 0.2506 0.0000; neighbours 2 Se at 2.75 Å, 4 Ce at 3.10–3.14 Å
Volume 78.9 Å³ per formula unit, formation energy -126 kcal/mol

---

CeSe2
Space group R-3m (No. 166), 18 atoms in the conventional cell
Cell: a = 4.194 Å, c = 35.413 Å
Ce ×6 at 0.3333 0.6667 0.7505; neighbours 6 Se at 2.84 Å
Se ×6 at 0.3333 0.6667 0.8743; neighbours 3 Ce at 2.84 Å
Se ×6 at 0.6667 0.3333 0.7086; neighbours 3 Ce at 2.84 Å
Volume 89.9 Å³ per formula unit, formation energy -114 kcal/mol

---

CeSe2
Space group P1 (No. 1), 72 atoms in the conventional cell
Cell: a = 12.019 Å, b = 13.632 Å, c = 14.420 Å, α = 67.67 °, β = 69.20 °, γ = 83.97 °
Ce: neighbours 6 to 9 Se at 2.82–3.88 Å
Se: neighbours 1 to 6 Ce at 2.82–3.88 Å, 0 to 2 Se at 2.39–2.85 Å
Volume 85.1 Å³ per formula unit, formation energy -119 kcal/mol
____________
The piece goes on here.
Thanks for all the support
I haven't taken piano lessons since I was about nine, but I'll volunteer for costume duty.
Nope, he was at 100% mental capacity then and is still going strong.
It should be up to the child. I still shudder at the memory of being told to give my grandfather a hug and kiss hello only to have him stick his tongue in my ear and move it around. I practically had to kick him in the shins to get him to stop and at that point he had moved on to sucking on my neck. This happened in…
My internal dialogue keeps swinging back and forth between "awwwwwww" and "who farted?".
Teens tend to be very passionate about a variety of topics - we've all seen how devoted they can be to pop stars like Justin Bieber. Many of them apply that same intense dedication to other interests, including charitable ones. Sometimes the feeling of youthful invincibility can be a good thing.
I still stand by my idea of a Ravenna/Maleficent buddy movie.
And to think a sex scene was cut in order to make an R rating. Personally I think the movie is hilarious.
I was thinking of this video, instead:
This is why I really hope Renata continues counseling because she seemed severely depressed and some point she'll likely discover that a new nose does not solve all problems. I was one of those kids who was labelled "weird" and was bullied for everything from my love of reading books to being short to having the…
Pasted in at this point: a table of results
/*
## Crystal structures (computed, ±1.5 kcal/mol per atom)

### Lu3TaO7
Space group Pnma (No. 62), 44 atoms in the conventional cell
Cell: a = 7.259 Å, b = 10.323 Å, c = 7.383 Å
Lu ×4; neighbours 6 O at 2.26–2.33 Å
Lu ×8; neighbours 7 O at 2.19–2.52 Å
Ta ×4; neighbours 6 O at 1.91–2.02 Å
O ×8; neighbours 1 Ta at 2.02 Å, 3 Lu at 2.22–2.36 Å
O ×8; neighbours 1 Ta at 1.91 Å, 2 Lu at 2.20–2.34 Å
O ×4; neighbours 2 Ta at 1.92–1.97 Å, 2 Lu at 2.52 Å
O ×8; neighbours 4 Lu at 2.19–2.33 Å
Volume 138.3 Å³ per formula unit, formation energy -946 kcal/mol

---

### PuIn3
Space group Pm-3m (No. 221), 4 atoms in the conventional cell
Cell: a = 4.582 Å
Pu ×1; neighbours 12 In at 3.24 Å, 6 Pu at 4.58 Å
In ×3; neighbours 8 In at 3.24 Å, 4 Pu at 3.24 Å
Volume 96.2 Å³ per formula unit, formation energy -41 kcal/mol

---

### Li2Mn2FeO6
Space group P1 (No. 1), 22 atoms in the conventional cell
Cell: a = 4.982 Å, b = 4.986 Å, c = 10.152 Å, α = 76.69 °, β = 89.09 °, γ = 61.92 °
Li ×1; neighbours 5 O at 1.99–2.18 Å
Li ×1; neighbours 6 O at 2.03–2.36 Å
Li ×1; neighbours 5 O at 1.95–2.21 Å
Li ×1; neighbours 6 O at 2.01–2.25 Å
Mn ×1; neighbours 6 O at 1.84–1.94 Å
Mn ×1; neighbours 6 O at 1.88–1.94 Å
Mn ×1; neighbours 6 O at 1.89–2.18 Å
Mn ×1; neighbours 6 O at 1.91–2.15 Å
Fe ×1; neighbours 6 O at 1.94–2.23 Å
Fe ×1; neighbours 6 O at 1.96–2.08 Å
O ×1; neighbours 2 Mn at 1.89–1.92 Å, 2 Li at 2.10–2.14 Å, 1 Fe at 2.23 Å
O ×1; neighbours 2 Mn at 1.93 Å, 2 Li at 2.03–2.17 Å, 1 Fe at 2.07 Å
O ×1; neighbours 2 Mn at 1.93 Å, 1 Fe at 2.00 Å, 2 Li at 2.13 Å
O ×1; neighbours 2 Mn at 1.93–1.96 Å, 1 Fe at 2.01 Å, 2 Li at 2.17–2.25 Å
O ×1; neighbours 2 Mn at 1.91–1.94 Å, 2 Li at 2.07–2.33 Å, 1 Fe at 2.08 Å
O ×1; neighbours 2 Mn at 1.87–2.15 Å, 1 Fe at 1.96 Å, 1 Li at 1.99 Å
O ×1; neighbours 2 Mn at 1.94 Å, 1 Fe at 1.95 Å, 2 Li at 2.25–2.36 Å
O ×1; neighbours 2 Mn at 1.89–1.95 Å, 2 Li at 2.03–2.21 Å, 1 Fe at 2.12 Å
O ×1; neighbours 2 Mn at 1.93–1.96 Å, 1 Fe at 1.99 Å, 1 Li at 2.07 Å
O ×1; neighbours 2 Mn at 1.90–2.18 Å, 1 Fe at 1.94 Å, 2 Li at 2.03–2.17 Å
O ×1; neighbours 2 Mn at 1.88–2.12 Å, 2 Li at 1.95–2.18 Å, 1 Fe at 2.00 Å
O ×1; neighbours 2 Mn at 1.84–2.14 Å, 2 Li at 2.01–2.08 Å, 1 Fe at 2.07 Å
Volume 107.6 Å³ per formula unit, formation energy -503 kcal/mol

---

### Ba2MgY2Fe4O10
Space group Cm (No. 8), 38 atoms in the conventional cell
Cell: a = 18.461 Å, b = 4.061 Å, c = 7.362 Å, β = 103.49 °
Ba ×2; neighbours 9 O at 2.77–3.13 Å
Ba ×2; neighbours 9 O at 2.68–3.52 Å
Y ×2; neighbours 6 O at 2.18–2.34 Å
Y ×2; neighbours 8 O at 2.28–2.65 Å
Mg ×2; neighbours 5 O at 1.99–2.15 Å
Fe ×2; neighbours 4 O at 1.90–2.07 Å
Fe ×2; neighbours 5 O at 1.93–2.16 Å
Fe ×2; neighbours 5 O at 1.90–2.09 Å
Fe ×2; neighbours 4 O at 1.91–2.08 Å
O ×2; neighbours 2 Fe at 1.90 Å, 2 Y at 2.49 Å
O ×2; neighbours 2 Fe at 1.93–2.00 Å, 2 Y at 2.37 Å, 2 Ba at 3.13 Å
O ×2; neighbours 2 Fe at 2.02–2.04 Å, 2 Mg at 2.04 Å, 2 Ba at 3.06–3.17 Å
O ×2; neighbours 2 Fe at 2.00–2.07 Å, 2 Y at 2.18 Å, 2 Ba at 3.52 Å
O ×2; neighbours 2 Fe at 2.08 Å, 1 Mg at 2.15 Å, 2 Y at 2.32–2.60 Å
O ×2; neighbours 2 Fe at 2.09 Å, 2 Y at 2.24–2.28 Å, 2 Ba at 2.81–3.15 Å
O ×2; neighbours 2 Fe at 2.07 Å, 1 Mg at 2.08 Å, 2 Y at 2.34–2.65 Å
O ×2; neighbours 2 Fe at 2.05 Å, 2 Y at 2.28–2.39 Å, 2 Ba at 2.78–2.94 Å
O ×2; neighbours 1 Fe at 1.90 Å, 4 Ba at 2.68–2.80 Å
O ×2; neighbours 1 Mg at 1.99 Å, 1 Fe at 2.16 Å, 4 Ba at 2.76 Å
Volume 268.4 Å³ per formula unit, formation energy -1090 kcal/mol

---

### Ni3La4MoO12
*/
After the doctor mentioned the microsomia I could kind of see it, but even then only at certain angles where Renata's nose looked a little teeny tiny bit crooked. No one's face is perfectly symmetrical! I would bever have guessed she had microsomia. The foundation only pays for surgeries to correct "deformities" so it…
I watched the show last night. They also added a chin implant.
Thanks for the suggestion!
One of my classmates had her nose done when we were freshmen in high school. Fast forward three years and one growth spurt later and her new nose was extremely undersized for her face (I don't know how else to describe it without sounding judgemental). From a physical standpoint I'm rather uncomfortable with elective…